Orb's Place


Aarix Recs

Music recs of varying levels of obscurity

Pasted in at this point: calculated results
~~~
**Proton affinities of CCc1cnc(F)nc1, calculated (gas phase, 298.15 K, from a machine-learned potential, ±0.5 kcal/mol)**

ion formed: atom | proton affinity (kcal/mol)
- CCc1cnc(F)[nH+]c1: N | 207.8
~~~

  • Gazelle Twin: british electronic solo artist who you might know from soundtracks like the one of Cyberpunk 2077, but who's other work I find really inspiring. Generally eerie and bit unconventional, often eschewing melody and harmony in the name of rhythm and texture. My Favorite albums are "The Entire City" and "Unflesh".

What follows is a data listing that someone left in the text.
=====
**Heats of reaction, calculated (isolated molecules, 298.15 K, ±3 kJ/mol)**

| reaction | reaction enthalpy (kJ/mol) | ΔG (kJ/mol) | log10 K |
| --- | --- | --- | --- |
| C#CN1CC(CC)C1 + methane, C -> C#CN1CC(C)C1 + ethane, CC | 12 | 9 | -1.5 |
| C#CN1CC(CC)C1 + chlorine, ClCl -> C#CN1CC(C(C)Cl)C1 + hydrogen chloride, Cl | -133 | -130 | 22.7 |
| C#CN1CC(CC)C1 + chlorine, ClCl -> C#CN1CC(CCCl)C1 + hydrogen chloride, Cl | -120 | -116 | 20.4 |
| C#CN1CC(CC)C1 + hydrogen, [H][H] -> C=CN1CC(CC)C1 | -197 | -157 | 27.6 |
| C#CC(C)(C)CC1CC1 + hydrogen, [H][H] -> C#CC(C)(C)CC(C)C | -149 | -114 | 20.0 |
| C#CC(C)(C)CC1CC1 + chlorine, ClCl -> C#CC(C)(C)C(Cl)C1CC1 + hydrogen chloride, Cl | -126 | -122 | 21.4 |
| C#CC(C)(C)CC1CC1 + hydrogen, [H][H] -> C#CC(C)(C)CCCC | -150 | -119 | 20.9 |
| C#CC(C)(C)CC1CC1 + hydrogen, [H][H] -> C=CC(C)(C)CC1CC1 | -167 | -128 | 22.5 |
| C#CC(C)(C)CC1CC1 + methane, C -> acetylene, C#C + CC(C)(C)CC1CC1 | 29 | 30 | -5.2 |
| C#CC(C)(C)CC1CC1 + methane, C -> C#CC(C)CC1CC1 + ethane, CC | 19 | 13 | -2.2 |
| C#CC(C)(C)CC1CC1 + chlorine, ClCl -> C#CC(C)(C)CC1(Cl)CC1 + hydrogen chloride, Cl | -117 | -112 | 19.7 |
| Nc1ccc(OO)cc1 + nitric acid, O[N+](=O)[O-] -> Nc1ccc(OO)c([N+](=O)[O-])c1 + water, O | -120 | -110 | 19.2 |
| Nc1ccc(OO)cc1 + dimethyl sulfide, CSC -> Nc1ccc(O)cc1 + dimethyl sulfoxide, CS(C)=O | -204 | -200 | 35.1 |
| Nc1ccc(OO)cc1 + chlorine, ClCl -> Nc1ccc(OO)cc1Cl + hydrogen chloride, Cl | -127 | -124 | 21.7 |
| Nc1ccc(OO)cc1 + nitric acid, O[N+](=O)[O-] -> Nc1ccc(OO)cc1[N+](=O)[O-] + water, O | -134 | -126 | 22.2 |
| Nc1ccc(OO)cc1 + hydrogen, [H][H] -> Nc1ccc(O)cc1 + water, O | -331 | -339 | 59.3 |
| Nc1ccc(OO)cc1 + chlorine, ClCl -> Nc1ccc(OO)c(Cl)c1 + hydrogen chloride, Cl | -122 | -118 | 20.6 |

* * *

Calculated bond strengths of CC(C)(C)c1ccc2nc(C(F)(F)F)[nH]c2c1 (gas phase, 298.15 K, from a machine-learned potential, ±3 kJ/mol):

bond	radicals formed	bond dissociation enthalpy (kJ/mol)
C-C	methyl radical ([CH3]) + C[C](C)c1ccc2nc(C(F)(F)F)[nH]c2c1	316.8
C-C	tert-butyl radical (C[C](C)C) + FC(F)(F)c1nc2cc[c]cc2[nH]1	414.2
C-C	CC(C)(C)c1ccc2n[c][nH]c2c1 + F[C](F)F	463.0
C-F	CC(C)(C)c1ccc2nc([C](F)F)[nH]c2c1 + fluorine atom ([F])	497.6
C-H	[CH2]C(C)(C)c1ccc2nc(C(F)(F)F)[nH]c2c1 + hydrogen atom ([H])	427.9
C-H	CC(C)(C)c1[c]cc2nc(C(F)(F)F)[nH]c2c1 + hydrogen atom ([H])	467.8
C-H	CC(C)(C)c1c[c]c2nc(C(F)(F)F)[nH]c2c1 + hydrogen atom ([H])	479.5
N-H	CC(C)(C)c1ccc2c(c1)[N]C(C(F)(F)F)=N2 + hydrogen atom ([H])	413.9
C-H	CC(C)(C)c1[c]c2[nH]c(C(F)(F)F)nc2cc1 + hydrogen atom ([H])	471.1
=====
-- end --

  • The Tea Party: don't flinch, yanks, there's no relation to your political one. These guys are an alt rock band hailing from canada with a few hints of "exotic" instrumentation. They gained a bit of a cult following in Australia, and I like them enough to have fronted an admittedly-shortlived tribute band. I'd recommend the albums "Edges Of Twilight" and "Transmission". Bonus points for their bassist being an advocate for misophonia awareness.

  • Calligula's Horse: A Brisbane prog metal band, for my prog metal enjoyers. There's the tight musicianship you'd expect of the genre, but the complexity on display is more towards the "tastefully restrained" end of the spectrum than the "all-out mathematical fuckfest" end. Melodic and emotive with some really nice singing, and Serious narrative threads underpinning it all. I'd start with the albums "In Contact" and "Bloom".

  • "What would nine inch nails sound like if trent reznor settled down and his wife did most of the singing," you ask, and How To Destroy Angels is your answer because that's literally what this band is. Just like regular NIN, their discography ranges from "pleasantly edgy" to "gratingly banal"--there are songs I'll replay and ones I straight up delete. Most of the tracks on "Welcome Oblivion" are pretty enjoyable, though, and it generally hits my ideal ratio of dreary to energetic.

  • Speaking of of NIN, if you like them then I have a Madonna album you should try. No, I'm actually serious, and this isn't a dig. "Ray Of Light" is 90's pop with juust enough of an experimental edge that it makes for an enriching listen and re-listen. If pop queens are something you pass over as a rule, then this is one of the albums I think has enough substance that you should make an exception. Reach beneath the veneer you will find some surprisingly interesting and at times even disconcerting soundcraft. Start with this and see how you go.

  • "Not obscure enough," you say. "Not bizzare enough," you cry. "I need to hear someone writhing around on the floor screaming and playing a theremin." Okay then, go check out Sage Pbbbt and whatever it is that she's up to at the moment. A Perth experimental artist who's work explores "extra-normal" vocal technique and electronic textures... if synth drones and dadaist black metal and/or postmodern queer industrial shamanism intrigue you, then check her out. While I'm climbing a different spiritual/philosophical branch myself, I have respect for someone who's as devoted to exploring their own path own as she is.

[simulation data, not part of this article]
/*
Molecules relaxed and distorted, computed positions (Å). Atoms in the order of the SMILES, hydrogens last

## O=C(Cc1ccc([N+](=O)[O-])cc1)O/N=C/[N+](=O)[O-]

0.35 eV higher:
O1: at (3.00, 0.75, -2.03)
C2: at (2.03, 1.11, -1.44)
C3: at (1.88, 1.14, 0.06)
C4: at (1.04, -0.02, 0.54)
C5: at (1.51, -1.33, 0.37)
C6: at (0.75, -2.41, 0.80)
C7: at (-0.47, -2.16, 1.41)
N8: at (-1.28, -3.30, 1.87)
O9: at (-2.33, -3.06, 2.43)
O10: at (-0.84, -4.42, 1.65)
C11: at (-0.96, -0.88, 1.60)
C12: at (-0.19, 0.19, 1.15)
O13: at (0.93, 1.48, -2.21)
N14: at (-0.13, 1.91, -1.45)
C15: at (-1.14, 2.14, -2.19)
N16: at (-2.35, 2.60, -1.51)
O17: at (-3.38, 2.85, -2.34)
O18: at (-2.34, 2.72, -0.30)
H19: at (2.89, 1.06, 0.46)
H20: at (1.44, 2.08, 0.38)
H21: at (2.46, -1.50, -0.11)
H22: at (1.09, -3.42, 0.68)
H23: at (-1.92, -0.73, 2.07)
H24: at (-0.57, 1.20, 1.27)
H25: at (-1.22, 2.03, -3.26)

Relaxed:
O1: at (3.00, 0.75, -2.03)
C2: at (2.03, 1.11, -1.44)
C3: at (1.88, 1.14, 0.06)
C4: at (1.04, -0.02, 0.54)
C5: at (1.51, -1.33, 0.37)
C6: at (0.75, -2.41, 0.80)
C7: at (-0.47, -2.16, 1.41)
N8: at (-1.28, -3.30, 1.87)
O9: at (-2.33, -3.06, 2.43)
O10: at (-0.84, -4.42, 1.65)
C11: at (-0.96, -0.88, 1.60)
C12: at (-0.19, 0.19, 1.15)
O13: at (0.93, 1.48, -2.21)
N14: at (-0.13, 1.91, -1.45)
C15: at (-1.14, 2.14, -2.19)
N16: at (-2.35, 2.60, -1.51)
O17: at (-3.29, 2.82, -2.27)
O18: at (-2.34, 2.72, -0.30)
H19: at (2.89, 1.06, 0.46)
H20: at (1.44, 2.08, 0.38)
H21: at (2.46, -1.50, -0.11)
H22: at (1.09, -3.42, 0.68)
H23: at (-1.92, -0.73, 2.07)
H24: at (-0.57, 1.20, 1.27)
H25: at (-1.22, 2.03, -3.26)

## Cc1ccc([C@H](O)Cc2cccs2)cc1

Relaxed:
C1: at (4.70, 1.90, -0.68)
C2: at (3.27, 1.47, -0.52)
C3: at (2.50, 1.14, -1.64)
C4: at (1.16, 0.78, -1.49)
C5: at (0.56, 0.75, -0.24)
C6: at (-0.86, 0.29, -0.10)
O7: at (-1.44, 0.95, 1.02)
C8: at (-0.94, -1.23, 0.08)
C9: at (-2.34, -1.71, 0.24)
C10: at (-3.05, -1.88, 1.40)
C11: at (-4.41, -2.26, 1.18)
C12: at (-4.71, -2.35, -0.15)
S13: at (-3.35, -2.00, -1.13)
C14: at (1.33, 1.08, 0.88)
C15: at (2.66, 1.44, 0.73)
H16: at (5.14, 1.47, -1.57)
H17: at (5.29, 1.60, 0.18)
H18: at (4.77, 2.99, -0.76)
H19: at (2.94, 1.16, -2.62)
H20: at (0.57, 0.54, -2.37)
H21: at (-1.41, 0.56, -1.01)
H22: at (-2.31, 0.56, 1.16)
H23: at (-0.36, -1.50, 0.97)
H24: at (-0.46, -1.71, -0.78)
H25: at (-2.60, -1.76, 2.38)
H26: at (-5.12, -2.44, 1.97)
H27: at (-5.65, -2.62, -0.60)
H28: at (0.87, 1.07, 1.86)
H29: at (3.24, 1.70, 1.61)

5.80 eV higher:
C1: at (4.66, 1.89, -0.53)
C2: at (3.22, 1.58, -0.55)
C3: at (2.53, 1.23, -1.66)
C4: at (1.26, 0.74, -1.48)
C5: at (0.46, 0.87, -0.30)
C6: at (-0.83, 0.35, -0.13)
O7: at (-1.47, 1.06, 1.13)
C8: at (-0.94, -1.23, -0.08)
C9: at (-2.21, -1.72, 0.31)
C10: at (-3.08, -2.01, 1.42)
C11: at (-4.51, -2.19, 1.07)
C12: at (-4.71, -2.33, -0.22)
S13: at (-3.45, -1.98, -1.00)
C14: at (1.32, 0.99, 0.89)
C15: at (2.69, 1.26, 0.70)
H16: at (5.08, 1.55, -1.57)
H17: at (5.15, 1.52, 0.24)
H18: at (4.84, 3.00, -0.67)
H19: at (2.91, 1.08, -2.63)
H20: at (0.55, 0.45, -2.44)
H21: at (-1.38, 0.53, -0.99)
H22: at (-2.33, 0.57, 1.09)
H23: at (-0.31, -1.49, 0.98)
H24: at (-0.48, -1.63, -0.82)
H25: at (-2.60, -1.64, 2.45)
H26: at (-5.13, -2.46, 2.03)
H27: at (-5.67, -2.59, -0.53)
H28: at (0.95, 1.14, 1.89)
H29: at (3.28, 1.62, 1.71)

* * *

Computed reaction enthalpies from bond strengths (gas phase, 298.15 K, bond dissociation enthalpies in kJ/mol, from a machine-learned potential, ±2 kJ/mol):
*/
(end of the data)


  • Filth (2013, dir. Jon S. Baird) -- an extremely black comedy/thriller about an absolute piece of shit junkie cop, based on the Irvine Welsh novel of the same name. Very fucked up, very funny, very very very good acting. I have yet to read the book but I must do it now.

  • Galaxy Quest (1999, dir. Dean Parisot) -- The best Star Trek movie which isn't a Star Trek movie. A good-natured parody/homage to the franchise and the scifi genre as a whole. If you're a Star Trek enjoyer and you have yet to see this film, go watch it now. If you've ever wanted to know what a comedy movie starring Allan Rickman, Tim Allen, and Sigourney Weaver would be like, also go watch it now.


  • Disco Elysium -- Look man do I even have to say anything at this point? I don't have to, but I do intend on doing a full writeup later after I've done another playthrough. Also having been to ex-soviet Europe in person now I can actually say it really is Like That. Play this game if you enjoyed Filth (2013) and watch Filth (2013) if you enjoyed this game.
